My Short Stories

My Little Girl  

I called her Sparkle when I first got her, it seemed fitting. She was so little and so cute that I kept saying little girl to her, your such a little girl or what a little girl you are.. She never showed any notice when I called her Sparkle but she would look right at me when ever I said little girl and would come to me, so Little Girl it is. I know it seems like all us old ladies call their pups or kittens little girl. I hear that from so many family members but I don’t care. If my cat likes her name and comes to that name when I call it, so be it. I allowed her to go out in the back yard and into the woods back their. It seems she met up with a male cat in that area because in time I noticed she was pregnant. I really didn’t mind because I had read that cats are more calm and gentle after having babies. I wanted one of her off springs, and wanted her to have one of her own children to keep. If she has three or don’t worry because they are already placed in nice homes. I’m keeping one as I said, my granddaughter is keeping one, my daughter is going to keep one, and a maybe from my neighbor. Then she will be fixed along with her offspring. I want everyone to know I’m a responsible pet owner. Being pregnant at a very young age hasn’t slowed her down one bit.

She is pretty much near the end and I’d hoped she would have settled down some and stay around the house and in the house, but no, she’s out all the time. She wants out first thing in the morning and stays out all day till dusk. Then she is at my door, just before I begin to worry, and it’s getting little dark. She does this every night. She’s gotten so big and her belly has dropped low. In the past few days I haven’t wanted to let her out but she cries and fusses and scratches the door till I can’t take it any more and I open the door and out she goes like a bullet.

Well it’s now 11:15 p.m. tonight and Little Girl has not come home yet. I’m just sick over it. I couldn’t eat my supper nor my midnight snack. There is only three reasons why she didn’t come home. Someone is keeping her in their house, she got hurt and can’t make it back to the house, or maybe she had her baby’s out their in the woods and can’t leave them because they would freeze to death. The temperature is dropping tonight and sleet and rain is expected and I’m frightened for my sweet cat. Gypsy is upset too because I’m sitting here crying and she keeps looking out the door. She finally started to meow meow at the door. I did, I let her out even though it’s this late, but Gypsy never wants out in the evening so I figure she knows I’m upset and she’s going to find Little Girl. It could happen, we’ll see. I’ll say good night for now even though I won’t be able to sleep tonight.     

By the time Gypsy came home I was exhausted and went to bed to tired to post anything. Gypsy came to the door about a half hour after she left. I let her in and searched the porch as much as I could from my door and no signs of Little Girl. I rolled down the covers on my bed and then got my PJ’s on. One more look out the door and then I’m shutting it and going to bed. There she is !  Little Girl was at the door. Needles to say we all went to bed and fell asleep very quickly. What I wondered the next day was, did Gypsy find Little Girl and scold her and tell her to get her furry little butt home, or did it just happen that Little Girl came home just fifteen minuets after Gypsy came in ? We’ll never know. Little Girl is not going out again until after she has her kittens.

I don’t know if I did the right thing or not. People often say , let nature take it’s course, and I’m the first to agree with that statement. Often when people interfere, thinking they have the answers , if things seem to be going the wrong way, if left alone things would have eventually worked out for the best. But I never experienced anything like I saw with LG after she lost all her kittens. Every cat my kids had, that got pregnant before we got them fixed, never lost all their young after two day’s. Sometimes one or even two would die because they were the runts and mama would push them out or the first baby worked so hard getting born, they would be weak and not make it. Mama cat would not seem to concerned because she had to move on and take care of her litter that survived.
Poor Little Girl. I had her box in a corner of my bathroom which is quite a good size room. Two day’s later when the baby’s all died, one by one they died, I removed the box. I felt she didn’t need to see it, an empty box, just their, that would not do. Well she would sit right where the box was and cry. I’m not kidding you, I would be busy doing what ever I do and I’d hear her , not a meow, not a howl or a growl as cats do, but a soft moan, I can’t explain it to you but it was pitiful. She did this for four days off and on.

I asked my granddaughter Chelsea to ask around and find out if anyone has new kittens ready to be placed in homes. I didn’t want one too young that I would have to feed it with a bottle but young enough that it might be able to nurse off of LG if LG were to let it. I wanted a girl, would be nice if it had neat markings, I like unusual cats. Six day’s later Chelsea found a cute black and white female kitten, nine weeks old for sale at a pet shop.
When Chelsea brought her in my living room, everyone, LG, Gypsy, and the new kitten growled and hissed at each other. I was happy to see the new member didn’t back off one bit but did her share of hissing and growling. Good, they all like each other and will get along just fine. As always, Gypsy could care less about the new kitten which I named Dixie, no idea why, guess it’s just a nice southern name. On the other hand LG and Dixie seemed to be at each other all the time. Dixie is something else which I’ll go into at a later date. Dixie does not have a normal meow. She opens her mouth and a little squeak comes out. Now it’s a bit longer but broken up so it sounds like squ…ee…ek.  Try to imagin how it sounded if that’s possible
Anyhow, I’d hear her squeaking very loudly and think LG was killing her. I finally broke them up one day because I was worried that maybe LG was upset with the fact that I would try and replace her baby’s and might be trying to actually do the new kitten in ! But no way. When I pulled them apart, LG walked away and Dixie went right after her and JUMPED her! and while doing that she was loudly squeaking. I’ve caught her doing that loud squeak when she doesn’t get her own way about something. What a faker!

Twelve days had gone by when one  Friday evening LG was sleeping on the chair in my living room. I was busy in my bedroom on my computer and I saw Dixie sneak out of my bedroom into the living room. I expected the howling and squeaking to start up but there was nothing but complete silents. I slowly rolled my wheelchair up to the doorway and peeked around the corner looking at the chair LG was sleeping on. I had figured, here we go again with her messing around with LG, disturbing her sleep and looking for trouble.
Wait a minute……. she is snuggling up under Little Girl’s tummy and I believe she’s nursing and LG is letting her, not only letting her but she’s cleaning and grooming Dixie while Dixie’s nursing, just like Mama cats do to there baby’s when nursing. WOW, amazing ! 

They are inseparable now. I guess I did do the right thing. 

It did happen, LG and  Dixie have bonded.  I don’t know if I did the right thing or not. People often say , let nature take it’s course, and I’m the first to agree with that statement. Often when people interfere, thinking they have the answers , things go arie, when if left alone, things would have eventually worked out for the best. But I never experienced anything like I saw with LG after she lost all her kittens. Every cat my kids had, that got pregnant before we got them fixed, never lost all their young after two day’s. Sometimes one or even two would die because they were the runts and Mama would push them out or the first baby worked so hard getting born, they would be weak and not make it. Mama cat would not seem to concerned because she had to move on and take care of her litter that survived.
Poor Little Girl. I had her box in a corner of my bathroom which is quite a good size room. Two day’s later when the baby’s all died, one by one they died, I removed the box. I felt she didn’t need to see it, an empty box, just their, that would not do. Well she would sit right where the box was and cry. I’m not kidding you, I would be busy doing what ever I do and I’d hear her , not a meow, not a howl or a growl as cats do, but a soft moan, I can’t explain it to you but it was pitiful. She did this for four days off and on.
I asked my granddaughter Chelsea to ask around and find out if anyone has new kittens ready to be placed in homes. I didn’t want one too young that I would have to feed it with a bottle but young enough that it might be able to nurse off of LG if LG were to let it. I wanted a girl, would be nice if it had neat markings, I like unusual cats. Six day’s later Chelsea found a cute black and white female kitten, nine weeks old for sale at a pet shop.
When Chelsea brought her in my living room, everyone, LG, Gypsy, and the new kitten growled and hissed at each other. I was happy to see the new member didn’t back off one bit but did her share of hissing and growling. Good, they all like each other and will get along just fine. As always, Gypsy could care less about the new kitten which I named Dixie, no idea why, guess it’s just a nice southern name. On the other hand LG and Dixie seemed to be at each other all the time. Dixie is something else which I’ll go into at a later date. Dixie does not have a normal meow. She opens her mouth and a little squeak comes out. Now it’s a bit longer but broken up so it sounds like squ…ee…ek. You got it.
Anyhow, I’d hear her squeaking very loudly and think LG was killing her. I finally broke them up one day because I was worried that maybe LG was upset with the fact that I would try and replace her baby’s and might be trying to actually do the new kitten in ! But no way. When I pulled them apart, LG walked away and Dixie went right after her and JUMPED her! and while doing that she was loudly squeaking. I’ve caught her doing that loud squeak when she doesn’t get her own way about something. What a faker!
Twelve days had gone by when one  Friday evening LG was sleeping on the chair in my living room. I was busy in my bedroom on my computer and I saw Dixie sneak out of my bedroom into the living room. I expected the howling and squeaking to start up but there was nothing but complete silents. I slowly rolled my wheelchair up to the doorway and peeked around the corner looking at the chair LG was sleeping on. I had figured, here we go again with her messing around with LG, disturbing her sleep and looking for trouble.
Wait a minute, she is snuggling up under Little Girl’s tummy and I believe she’s nursing and LG is letting her, not only letting her but she’s cleaning and grooming Dixie while Dixie’s nursing, just like Mama cats do to there baby’s when nursing. WOW, amazing ! They are inseparable now. I guess I did do the right thing.

Little Girl lived a good and happy and very much loved life for fifteen years. In May 2024 she had to be put to rest because she acquired  diabetes.

Author Eileen Clark May 2024

My Cats

Say Goodbye to Little Girl

My cat Little Girl is about fourteen years old. She has been dealing with arthritis for a couple of years now. She has lived an exciting life in her younger years and has been living a very peaceful life in her older years.  Recent test show that she has acquired diabetes and rather then having her subjected to needles and more pain only to live a little bit longer we have chosen this path to take. She will be euthanized on Monday. She has been a huge part of my life and everyone knows the deep pain I will be feeling for some time no longer having her in my life. Our cats are our family.

Little Girl’s Resting Place
Little Girl

My Little Girl is a very old and sweet cat  Unlike her sister Dixie who is a total brat When LG walks by, Dixie gives her a swipe It happens daily yet LG never does gripe

Dixie walks around with a strut in her step Little Girl waddles and has lost all her pep This morning she woke up with a red eye It looked so awfully bad that I begin to cry

It's under control now with meds from our vet Dixie's bad behavior she hopes we might forget She walked up to Little Girl and sniffed her face Then lowering her head closer as if to embrace

Author Eileen Clark 2022

== To do ==
One line further down contains "C-H: CON1[CH]CC(N(C)C)CC1". Quote it in full.

== Input ==
Computed enthalpies of homolysis of CS(=O)(=O)N1C=CCC1 (gas phase, 298.15 K, from a machine-learned potential, ±2 kJ/mol)

bond: radicals formed; enthalpy of homolysis (kJ/mol)
C-H: CS(=O)(=O)N1[C]=CCC1 + hydrogen atom, [H]; 496
C-H: CS(=O)(=O)N1C=[C]CC1 + hydrogen atom, [H]; 492
C-H: [CH2]S(=O)(=O)N1C=CCC1 + hydrogen atom, [H]; 432
C-H: CS(=O)(=O)N1[CH]CC=C1 + hydrogen atom, [H]; 384
C-H: CS(=O)(=O)N1C=C[CH]C1 + hydrogen atom, [H]; 343
C-S: methyl radical, [CH3] + O=[S](=O)N1C=CCC1; 305
N-S: C[S](=O)=O + C1=C[N]CC1; 232


Bond strengths, calculated (gas phase, 298.15 K, some bonds left out, machine-learned potential, ±3 kJ/mol)

CSc1cscc1C1CC1

bond: radicals formed | bond dissociation enthalpy (kJ/mol)
C-H: CSc1[c]scc1C1CC1 + hydrogen atom, [H] | 495
C-H: CSc1cs[c]c1C1CC1 + hydrogen atom, [H] | 489
C-C: CSc1[c]csc1 + [CH]1CC1 | 487
C-H: CSc1cscc1C1[CH]C1 + hydrogen atom, [H] | 454
C-H: CSc1cscc1[C]1CC1 + hydrogen atom, [H] | 411
C-H: [CH2]Sc1cscc1C1CC1 + hydrogen atom, [H] | 396
C-S: C[S] + [c]1cscc1C1CC1 | 371
C-S: methyl radical, [CH3] + [S]c1cscc1C1CC1 | 273

C=CC(O)c1snnc1CNc1ccncn1

C-H: C=CC(O)c1snnc1CNc1[c]cncn1 + hydrogen atom, [H] | 479
O-H: C=CC([O])c1snnc1CNc1ccncn1 + hydrogen atom, [H] | 468
C-H: [CH]=CC(O)c1snnc1CNc1ccncn1 + hydrogen atom, [H] | 467
C-H: C=[C]C(O)c1snnc1CNc1ccncn1 + hydrogen atom, [H] | 458
C-H: C=CC(O)c1snnc1CNc1ccn[c]n1 + hydrogen atom, [H] | 457
C-N: C=CC(O)c1snnc1C[NH] + [c]1ccncn1 | 454
C-H: C=CC(O)c1snnc1CNc1c[c]ncn1 + hydrogen atom, [H] | 452
C-C: C=CC(O)c1[c]nns1 + [CH2]Nc1ccncn1 | 437
N-H: C=CC(O)c1snnc1C[N]c1ccncn1 + hydrogen atom, [H] | 422
C-C: C=C[CH]O + [c]1snnc1CNc1ccncn1 | 392
C-H: C=CC(O)c1snnc1[CH]Nc1ccncn1 + hydrogen atom, [H] | 358
C-C: vinyl radical, [CH]=C + O[CH]c1snnc1CNc1ccncn1 | 339
C-O: C=C[CH]c1snnc1CNc1ccncn1 + hydroxyl radical, [OH] | 336
C-N: [CH2]c1nnsc1C(O)C=C + [NH]c1ccncn1 | 327
C-H: C=C[C](O)c1snnc1CNc1ccncn1 + hydrogen atom, [H] | 290

COc1ncc(Cc2ccccc2)cn1

C-H: COc1ncc(Cc2cc[c]cc2)cn1 + hydrogen atom, [H] | 473
C-H: COc1ncc(Cc2c[c]ccc2)cn1 + hydrogen atom, [H] | 471
C-H: COc1ncc(Cc2[c]cccc2)cn1 + hydrogen atom, [H] | 471
C-O: methoxy radical, C[O] + [c]1ncc(Cc2ccccc2)cn1 | 449
C-H: COc1n[c]c(Cc2ccccc2)cn1 + hydrogen atom, [H] | 445
C-H: [CH2]Oc1ncc(Cc2ccccc2)cn1 + hydrogen atom, [H] | 413
C-C: COc1nc[c]cn1 + benzyl radical, [CH2]c1ccccc1 | 391
C-C: [CH2]c1cnc(OC)nc1 + phenyl radical, [c]1ccccc1 | 381
C-H: COc1ncc([CH]c2ccccc2)cn1 + hydrogen atom, [H] | 348
C-O: methyl radical, [CH3] + [O]c1ncc(Cc2ccccc2)cn1 | 326

CON1CCC(N(C)C)CC1=O

C-H: CON1C[CH]C(N(C)C)CC1=O + hydrogen atom, [H] | 420
C-H: [CH2]ON1CCC(N(C)C)CC1=O + hydrogen atom, [H] | 415
C-H: CON1CCC(N(C)C)[CH]C1=O + hydrogen atom, [H] | 396
C-H: CON1[CH]CC(N(C)C)CC1=O + hydrogen atom, [H] | 385
C-H: [CH2]N(C)C1CCN(OC)C(=O)C1 + hydrogen atom, [H] | 384
C-H: CON1CC[C](N(C)C)CC1=O + hydrogen atom, [H] | 383
C-N: CON1CC[CH]CC1=O + C[N]C | 326
C-N: C[N]C1CCN(OC)C(=O)C1 + methyl radical, [CH3] | 323
N-O: methoxy radical, C[O] + CN(C)C1CC[N]C(=O)C1 | 248
C-O: methyl radical, [CH3] + CN(C)C1CCN([O])C(=O)C1 | 244

CN1CCC(C=O)CC1

C-H: CN1C[CH]C(C=O)CC1 + hydrogen atom, [H] | 421
C-H: [CH2]N1CCC(C=O)CC1 + hydrogen atom, [H] | 389
C-H: CN1[CH]CC(C=O)CC1 + hydrogen atom, [H] | 384
C-H: CN1CCC([C]=O)CC1 + hydrogen atom, [H] | 373
C-H: CN1CC[C](C=O)CC1 + hydrogen atom, [H] | 363
C-C: CN1CC[CH]CC1 + formyl radical, [CH]=O | 347
C-N: methyl radical, [CH3] + O=CC1CC[N]CC1 | 340

CCC(N)C(=O)NCCc1ccccc1

== Result ==
C-H: CON1[CH]CC(N(C)C)CC1=O + hydrogen atom, [H] | 385